== Input ==
=====
Calculated positions (Å), relaxed molecules. Atoms in the order of the SMILES, hydrogens last

**CC(=O)/C=C/C=C/CCO**

atom x y z
C1 2.188 2.605 -2.075
C2 2.086 1.245 -2.721
O3 2.560 1.038 -3.825
C4 1.404 0.155 -2.001
C5 0.838 0.277 -0.788
C6 0.166 -0.808 -0.105
C7 -0.401 -0.675 1.102
C8 -1.114 -1.773 1.821
C9 -2.555 -1.414 2.137
O10 -2.535 -0.292 3.009
H11 1.196 3.008 -1.873
H12 2.719 2.541 -1.126
H13 2.720 3.269 -2.747
H14 1.378 -0.791 -2.530
H15 0.869 1.229 -0.270
H16 0.134 -1.767 -0.614
H17 -0.365 0.287 1.601
H18 -0.610 -1.988 2.766
H19 -1.099 -2.684 1.221
H20 -3.090 -1.175 1.215
H21 -3.049 -2.264 2.615
H22 -3.437 -0.026 3.186

Bonds of each atom but hydrogen, with their lengths:
C1: C2 1.509, H11 1.090, H12 1.089, H13 1.084
C2: C1 1.509, O3 1.219, C4 1.474
O3: C2 1.219
C4: C2 1.474, C5 1.344, H14 1.084
C5: C4 1.344, C6 1.448, H15 1.084
C6: C5 1.448, C7 1.340, H16 1.086
C7: C6 1.340, C8 1.494, H17 1.084
C8: C7 1.494, C9 1.518, H18 1.092, H19 1.091
C9: C8 1.518, O10 1.421, H20 1.092, H21 1.093
O10: C9 1.421, H22 0.957

Double bonds: C2=O3, C4=C5, C6=C7

Angles: C1–C2–O3 121°, C1–C2–C4 119°, O3–C2–C4 120°, C2–C4–C5 125°, C4–C5–C6 124°, C5–C6–C7 123°, C6–C7–C8 124°, C7–C8–C9 112°, C8–C9–O10 108°

**C=C(C)[C@H]1CC[C@H](C(C)C)C1=O**

atom x y z
C1 0.031 3.642 -0.538
C2 0.755 2.546 -0.778
C3 1.818 2.521 -1.837
C4 0.577 1.275 0.006
C5 -0.343 1.285 1.225
C6 -0.603 -0.200 1.490
C7 -0.837 -0.771 0.091
C8 -0.652 -2.272 -0.128
C9 -1.687 -3.064 0.660
C10 0.760 -2.741 0.207
C11 0.060 0.078 -0.804
O12 0.318 -0.175 -1.956
H13 -0.724 3.682 0.233
H14 0.192 4.540 -1.118
H15 1.598 1.759 -2.582
H16 2.785 2.268 -1.395
H17 1.905 3.490 -2.323
H18 1.572 0.946 0.340
H19 0.093 1.808 2.074
H20 -1.285 1.775 0.973
H21 0.281 -0.652 1.943
H22 -1.443 -0.368 2.162
H23 -1.858 -0.507 -0.213
H24 -0.814 -2.444 -1.195
H25 -2.701 -2.759 0.400
H26 -1.594 -4.132 0.459
H27 -1.556 -2.918 1.734
H28 0.879 -3.790 -0.060
H29 0.968 -2.650 1.274
H30 1.511 -2.172 -0.342

Bonds of each atom but hydrogen, with their lengths:
C1: C2 1.335, H13 1.080, H14 1.081
C2: C1 1.335, C3 1.501, C4 1.504
C3: C2 1.501, H15 1.088, H16 1.093, H17 1.088
C4: C2 1.504, C5 1.527, C11 1.535, H18 1.100
C5: C4 1.527, C6 1.531, H19 1.088, H20 1.091
C6: C5 1.531, C7 1.529, H21 1.091, H22 1.089
C7: C6 1.529, C8 1.528, C11 1.525, H23 1.098
C8: C7 1.528, C9 1.523, C10 1.525, H24 1.093
C9: C8 1.523, H25 1.090, H26 1.091, H27 1.092
C10: C8 1.525, H28 1.089, H29 1.091, H30 1.090
C11: C4 1.535, C7 1.525, O12 1.207
O12: C11 1.207

Double bonds: C1=C2, C11=O12

Angles: C1–C2–C3 122°, C1–C2–C4 122°, C3–C2–C4 116°, C2–C4–C5 119°, C2–C4–C11 115°, C5–C4–C11 103°, C4–C5–C6 104°, C5–C6–C7 103°, C6–C7–C8 119°, C6–C7–C11 104°, C8–C7–C11 113°, C7–C8–C9 111°, C7–C8–C10 112°, C9–C8–C10 111°, C4–C11–C7 109°, C4–C11–O12 127°, C7–C11–O12 125°

**CC(C)(C)COS(C)(=O)=O**

atom x y z
C1 1.635 0.701 1.015
C2 1.075 -0.613 0.477
C3 1.473 -1.761 1.401
C4 1.602 -0.876 -0.931
C5 -0.443 -0.568 0.466
O6 -0.868 0.511 -0.406
S7 -2.432 0.698 -0.520
C8 -2.417 2.057 -1.627
O9 -2.997 -0.442 -1.163
O10 -2.951 1.109 0.743
H11 1.351 1.538 0.379
H12 2.723 0.656 1.054
H13 1.266 0.897 2.022
H14 2.559 -1.841 1.450
H15 1.101 -1.599 2.414
H16 1.081 -2.713 1.041
H17 2.691 -0.949 -0.915
H18 1.326 -0.072 -1.610
H19 1.205 -1.811 -1.327
H20 -0.860 -1.500 0.083
H21 -0.836 -0.374 1.464
H22 -1.901 2.887 -1.155
H23 -1.928 1.754 -2.547
H24 -3.459 2.308 -1.811

Bonds of each atom but hydrogen, with their lengths:
C1: C2 1.526, H11 1.089, H12 1.090, H13 1.090
=====

== To do ==
Give each line before this that contains "H13".

== Result ==
H13 2.720 3.269 -2.747
C1: C2 1.509, H11 1.090, H12 1.089, H13 1.084
H13 -0.724 3.682 0.233
C1: C2 1.335, H13 1.080, H14 1.081
H13 1.266 0.897 2.022
C1: C2 1.526, H11 1.089, H12 1.090, H13 1.090

Maryland CUPA-HR Chapter Meeting

401 Rosemont Avenue, Whitaker Campus Commons, Frederick, MD 21701

March 25, 2016

10:00am – 4:00pm


9:15 – 10:00RegistrationVisit with Sponsors

10:00 – 10:10Welcome/Kristi Yowell, MD Chapter President

10:10 – 10:15Welcome & Housekeeping/Carol Wuenschel, Executive Director for HR, Hood College

10:15 – 10:20Sponsor Introductions/Don Harris, Senior Vice President, VALIC

10:20 – 11:30HealthCare Costs and Trends/Randy J. Hart, Senior Vice President, CBIZ

Mr. Hart will present on Trends in Health Benefits, including topics such as health care costs trends, cost containment strategies, funding options, private exchanges, wellbeing strategies, education and communications, voluntary benefits, and compliance. The presentation will draw upon Randy's experience with higher education clients.

11:30 – 11:45Break & Visit with Sponsors

11:45 – 12:35Networking Lunch & Visit with Sponsors (lunch will be provided)

12:35 – 1:45Creating a Culture of Engagement and Other Trends in Higher Education /Helene Wiswall Perdue, Organizational Development Consultant, ModernThink LLC

If you’re wondering about what’s really going on in higher education employee engagement, you won’t want to miss the March MD CUPA-HR meeting. Helene Perdue, OD Consultant at ModernThink, will present data gleaned from the Great Colleges To Work For annual survey. Helene will speak to how the trends reflected in the data are manifested on participating college and university campuses. She will provide real-world advice on how participants have utilized the survey data to address current trends. She will also provide insight into how the engagement experience, or lack thereof, of certain groups of employees on campuses is affecting institutions’ abilities to recruit and retain talented individuals. Attendees will be encouraged to share best practices whether they’ve participated in the program or not. Now in its ninth year, the Great Colleges To Work For program, sponsored by The Chronicle of Higher Education and ModernThink, has become one of the largest and most prestigious recognition programs in the country, and provides unparalleled bench-marking in workplace quality metrics and best practices. Topics touched on during the presentation will include:

  • Making data-based decisions that affect key constituents
  • Creating conditions that enable employees to perform at their very best
  • Recruiting and retaining employee talent
  • Infusing an “Employer of Choice” mentality throughout the workforce
  • Creating a culture of change and challenging established practices

1:45 – 2:00Break & Visit with Sponsors

2:00 – 4:00Chapter Business Meeting